Purple Cow is a book by bestselling author and public speaker, Seth Godin. It explains how to effectively grow and market your business to become remarkable. The title comes from the fact that if you were driving down the road and saw cows, at first, they would seem interesting. However, after seeing them for an hour, they would become common and boring. However, if you saw a purple cow amongst the other ones, it would be interesting (and remarkable), at least for a short period of time. Your business should aim to be that purple cow, unique, innovative and distinguished from all the other boring businesses. This book was highly recommended by Maggie Bergeron.
Here are some key takeaways from this book that should spark your interest.
The piece is interrupted here by calculated results:
Bond strengths (computed, gas phase, 298.15 K, ±0.02 eV)

N#CC1CC(c2ccccc2)CO1:

| bond | radicals formed | bond dissociation enthalpy (eV) |
| --- | --- | --- |
| C-H | N#CC1CC(c2cc[c]cc2)CO1 + [H] (hydrogen atom) | 4.904 |
| C-C | [C]#N + [CH]1CC(c2ccccc2)CO1 | 4.897 |
| C-H | N#CC1CC(c2c[c]ccc2)CO1 + [H] (hydrogen atom) | 4.888 |
| C-H | N#CC1CC(c2[c]cccc2)CO1 + [H] (hydrogen atom) | 4.887 |
| C-C | N#CC1C[CH]CO1 + [c]1ccccc1 (phenyl radical) | 4.383 |
| C-H | N#CC1[CH]C(c2ccccc2)CO1 + [H] (hydrogen atom) | 4.295 |
| C-H | N#CC1CC(c2ccccc2)[CH]O1 + [H] (hydrogen atom) | 4.123 |
| C-H | N#CC1C[C](c2ccccc2)CO1 + [H] (hydrogen atom) | 3.721 |
| C-H | N#C[C]1CC(c2ccccc2)CO1 + [H] (hydrogen atom) | 3.697 |

N#CC1COC(Br)C1:

| bond | radicals formed | bond dissociation enthalpy (eV) |
| --- | --- | --- |
| C-C | [C]#N + BrC1C[CH]CO1 | 5.060 |
| C-H | N#CC1[CH]C(Br)OC1 + [H] (hydrogen atom) | 4.249 |
| C-H | N#CC1CO[C](Br)C1 + [H] (hydrogen atom) | 4.233 |
| C-H | N#CC1[CH]OC(Br)C1 + [H] (hydrogen atom) | 4.200 |
| C-H | N#C[C]1COC(Br)C1 + [H] (hydrogen atom) | 3.921 |
| C-Br | N#CC1C[CH]OC1 + [Br] (bromine atom) | 2.976 |

N#CC1COC(C(F)(F)F)C1:

| bond | radicals formed | bond dissociation enthalpy (eV) |
| --- | --- | --- |
| C-F | N#CC1COC([C](F)F)C1 + [F] (fluorine atom) | 5.524 |
| C-C | [C]#N + FC(F)(F)C1C[CH]CO1 | 5.071 |
| C-H | N#CC1[CH]C(C(F)(F)F)OC1 + [H] (hydrogen atom) | 4.369 |
| C-H | N#CC1[CH]OC(C(F)(F)F)C1 + [H] (hydrogen atom) | 4.172 |
| C-H | N#CC1CO[C](C(F)(F)F)C1 + [H] (hydrogen atom) | 4.150 |
| C-C | N#CC1C[CH]OC1 + F[C](F)F | 4.068 |
| C-H | N#C[C]1COC(C(F)(F)F)C1 + [H] (hydrogen atom) | 3.929 |

N#CC1COC(C=O)C1:

| bond | radicals formed | bond dissociation enthalpy (eV) |
| --- | --- | --- |
| C-C | [C]#N + O=CC1C[CH]CO1 | 5.082 |
| C-H | N#CC1[CH]C(C=O)OC1 + [H] (hydrogen atom) | 4.330 |
| C-H | N#CC1[CH]OC(C=O)C1 + [H] (hydrogen atom) | 4.140 |
| C-H | N#C[C]1COC(C=O)C1 + [H] (hydrogen atom) | 3.935 |
| C-H | N#CC1COC([C]=O)C1 + [H] (hydrogen atom) | 3.904 |
| C-H | N#CC1CO[C](C=O)C1 + [H] (hydrogen atom) | 3.471 |
| C-C | N#CC1C[CH]OC1 + [CH]=O (formyl radical) | 3.348 |

N#CC1COC(CN)C1:

| bond | radicals formed | bond dissociation enthalpy (eV) |
| --- | --- | --- |
| C-C | [C]#N + NCC1C[CH]CO1 | 5.160 |
| N-H | N#CC1COC(C[NH])C1 + [H] (hydrogen atom) | 4.412 |
| C-H | N#CC1[CH]C(CN)OC1 + [H] (hydrogen atom) | 4.361 |
| C-H | N#CC1[CH]OC(CN)C1 + [H] (hydrogen atom) | 4.135 |
| C-H | N#CC1CO[C](CN)C1 + [H] (hydrogen atom) | 4.121 |
| C-H | N#CC1COC([CH]N)C1 + [H] (hydrogen atom) | 4.026 |
| C-H | N#C[C]1COC(CN)C1 + [H] (hydrogen atom) | 3.920 |
| C-N | [CH2]C1CC(C#N)CO1 + [NH2] (amino radical) | 3.861 |
| C-C | N#CC1C[CH]OC1 + [CH2]N | 3.519 |

N#CC1COC(CO)C1:

| bond | radicals formed | bond dissociation enthalpy (eV) |
| --- | --- | --- |
| C-C | [C]#N + OCC1C[CH]CO1 | 5.111 |
| O-H | N#CC1COC(C[O])C1 + [H] (hydrogen atom) | 4.639 |
| C-H | N#CC1[CH]C(CO)OC1 + [H] (hydrogen atom) | 4.367 |
| C-O | [CH2]C1CC(C#N)CO1 + [OH] (hydroxyl radical) | 4.215 |
| C-H | N#CC1COC([CH]O)C1 + [H] (hydrogen atom) | 4.156 |
| C-H | N#CC1CO[C](CO)C1 + [H] (hydrogen atom) | 4.106 |
| C-H | N#CC1[CH]OC(CO)C1 + [H] (hydrogen atom) | 4.105 |
| C-H | N#C[C]1COC(CO)C1 + [H] (hydrogen atom) | 3.905 |
| C-C | N#CC1C[CH]OC1 + [CH2]O | 3.688 |

N#CC1COC(Cc2ccccc2)C1:

| bond | radicals formed | bond dissociation enthalpy (eV) |
| --- | --- | --- |
| C-C | [C]#N + [CH]1COC(Cc2ccccc2)C1 | 5.155 |
(end of the data)
1) Remarkable marketing is the art of building things worth noticing
[a table of results, not part of this text]
+++
Electron affinities of radicals (computed, gas phase, 298.15 K, ±0.6 kcal/mol)

{"radical": "[CH2]C(=O)Nc1ccc2c(C(=O)O)c[nH]c2c1", "anion": "[CH2-]C(=O)Nc1ccc2c(C(=O)O)c[nH]c2c1", "electron_affinity_kcal_per_mol": 46.4}
{"radical": "CC(=O)[N]c1ccc2c(C(=O)O)c[nH]c2c1", "anion": "CC(=O)[N-]c1ccc2c(C(=O)O)c[nH]c2c1", "electron_affinity_kcal_per_mol": 63.1}
{"radical": "CC(=O)Nc1ccc2c(C([O])=O)c[nH]c2c1", "anion": "CC(=O)Nc1ccc2c(C(=O)[O-])c[nH]c2c1", "electron_affinity_kcal_per_mol": 82.2}
{"radical": "CC(=O)Nc1ccc2c(c1)[N]C=C2C(=O)O", "anion": "CC(=O)Nc1ccc2c(C(=O)O)c[n-]c2c1", "electron_affinity_kcal_per_mol": 75.4}
{"radical": "[C]#CCSCOC(C)=O", "anion": "[C-]#CCSCOC(C)=O", "electron_affinity_kcal_per_mol": 78.7}
{"radical": "C#CCSCOC([CH2])=O", "anion": "C#CCSCOC([CH2-])=O", "electron_affinity_kcal_per_mol": 50.8}
{"radical": "N#Cc1ccc(C(=O)[CH]CC=O)cc1", "anion": "N#Cc1ccc(C(=O)[CH-]CC=O)cc1", "electron_affinity_kcal_per_mol": 65.5}
{"radical": "N#Cc1ccc(C(=O)C[CH]C=O)cc1", "anion": "N#Cc1ccc(C(=O)C[CH-]C=O)cc1", "electron_affinity_kcal_per_mol": 63.4}
{"radical": "[C]#CCCOC=CSC", "anion": "[C-]#CCCOC=CSC", "electron_affinity_kcal_per_mol": 73.5}
{"radical": "C1CC[N]SCC1", "anion": "C1CC[N-]SCC1", "electron_affinity_kcal_per_mol": 25.4}
{"radical": "[CH2]C(=O)N(C)CC(F)(F)F", "anion": "[CH2-]C(=O)N(C)CC(F)(F)F", "electron_affinity_kcal_per_mol": 43.9}
{"radical": "[NH]C(=O)COC(=O)Cc1ccccc1", "anion": "[NH-]C(=O)COC(=O)Cc1ccccc1", "electron_affinity_kcal_per_mol": 76.6}
{"radical": "NC(=O)[CH]OC(=O)Cc1ccccc1", "anion": "NC(=O)[CH-]OC(=O)Cc1ccccc1", "electron_affinity_kcal_per_mol": 38.6}
{"radical": "NC(=O)COC(=O)[CH]c1ccccc1", "anion": "NC(=O)COC(=O)[CH-]c1ccccc1", "electron_affinity_kcal_per_mol": 57.0}
{"radical": "CO[CH]C(=O)N(C)CCc1ccccc1", "anion": "CO[CH-]C(=O)N(C)CCc1ccccc1", "electron_affinity_kcal_per_mol": 32.7}
{"radical": "CSc1ccc(C([O])=O)cc1", "anion": "CSc1ccc(C(=O)[O-])cc1", "electron_affinity_kcal_per_mol": 84.4}
{"radical": "CN(C)C1=NN=C(Br)[N]1", "anion": "CN(C)c1nnc(Br)[n-]1", "electron_affinity_kcal_per_mol": 63.7}
{"radical": "[CH2]C(=O)CC(CC=O)P(C)C", "anion": "[CH2-]C(=O)CC(CC=O)P(C)C", "electron_affinity_kcal_per_mol": 52.4}
{"radical": "CC(=O)[CH]C(CC=O)P(C)C", "anion": "CC(=O)[CH-]C(CC=O)P(C)C", "electron_affinity_kcal_per_mol": 51.4}
{"radical": "CC(=O)CC([CH]C=O)P(C)C", "anion": "CC(=O)CC([CH-]C=O)P(C)C", "electron_affinity_kcal_per_mol": 54.2}
+++
(end of the data)
When developing your business, marketing should be an integral aspect from the beginning. Too often, individuals will create a product or service and then consider marketing it. However, by this time it’s far too late. Your goal should be to create a service that is amazing enough to generate attention. For example, your physiotherapy clinic can spend thousands of dollars on marketing a year with the goal of reaching as many clients as possible. While this is a viable strategy for a clinic with deep pockets, it’s a scenario that may be elusive for others, especially the clinics that are just starting out. If you focus your efforts on developing a clinic that clients enjoy coming to, then they will be far more likely to discuss their experiences and share with others. This approach has a greater chance of being effective rather than dishing out tons of money for mass advertising.
+++
Calculated bonds broken and formed (isolated molecules, 298.15 K, bond dissociation enthalpies in kJ/mol, ±3 kJ/mol):

CC(=O)c1cccc(C(=O)NCCN)c1 + hydrogen sulfide (S) → CC(=O)S + NCCNC(=O)c1ccccc1
Broken: C-C in CC(=O)c1cccc(C(=O)NCCN)c1 410.6, S-H in hydrogen sulfide (S) 380.5
Formed: C-S in CC(=O)S 310.1, C-H in NCCNC(=O)c1ccccc1 471.4
ΔH = 791.1 - 781.5 = 9.6 kJ/mol

CC(=O)c1cccc(C(=O)NCF)c1 + methane (C) → CC(=O)NCF + acetophenone (CC(=O)c1ccccc1)
Broken: C-C in CC(=O)c1cccc(C(=O)NCF)c1 425.6, C-H in methane (C) 438.0
Formed: C-C in CC(=O)NCF 372.7, C-H in acetophenone (CC(=O)c1ccccc1) 471.6
ΔH = 863.6 - 844.3 = 19.3 kJ/mol

CC(=O)c1cccc(C(=O)NCN(C)C)c1 + chlorine (ClCl) → hydrogen chloride (Cl) + CN(C)CNC(=O)c1cccc(C(=O)CCl)c1
Broken: H-C in CC(=O)c1cccc(C(=O)NCN(C)C)c1 404.3, Cl-Cl in chlorine (ClCl) 242.0
Formed: H-Cl in hydrogen chloride (Cl) 431.1, C-Cl in CN(C)CNC(=O)c1cccc(C(=O)CCl)c1 313.7
ΔH = 646.3 - 744.8 = -98.5 kJ/mol


Reaction energies (calculated, gas phase, 298.15 K, machine-learned potential, ±0.6 kcal/mol):

reaction: ΔH (kcal/mol) | Gibbs energy of reaction (kcal/mol)
- Cc1oc(N)cc1N + ClCl -> Nc1cc(N)c(CCl)o1 + Cl: -28.8 | -28.2
- Cc1oc(N)cc1N + ClCl -> Cc1oc(N)c(Cl)c1N + Cl: -28.3 | -28.2


A relaxed molecule: calculated positions (pm); atoms in the order of the SMILES, hydrogens last

atom x y z
C1 -281.8 -246.2 -314.2
C2 -214.4 -195.4 -228.0
C3 -131.3 -134.7 -125.2
O4 -180.6 -106.1 -17.0
C5 7.7 -110.2 -166.2
C6 111.3 -67.8 -91.1
C7 123.7 -35.0 53.7
O8 34.4 -96.6 141.9
P9 133.2 153.6 65.2
C10 -45.6 192.5 52.8
C11 154.1 164.5 247.1
H12 -342.6 -291.1 -388.9
H13 26.4 -128.0 -271.3
H14 203.7 -50.8 -145.4
H15 223.8 -66.5 84.5
H16 -54.4 -92.4 102.7
H17 -81.2 173.3 -48.3
H18 -105.1 134.5 123.5
H19 -59.2 298.5 73.7
H20 140.2 268.2 277.7
H21 255.2 134.7 274.2
H22 82.3 101.0 298.8

Bonds of each atom but hydrogen, with their lengths:
C1: C2 120.6, H12 106.3
C2: C1 120.6, C3 145.5
C3: C2 145.5, O4 122.3, C5 147.0
O4: C3 122.3
C5: C3 147.0, C6 134.8, H13 108.2
C6: C5 134.8, C7 149.0, H14 108.5
C7: C6 149.0, O8 139.8, P9 189.2, H15 109.4
O8: C7 139.8, H16 97.2
P9: C7 189.2, C10 183.4, C11 183.4
C10: P9 183.4, H17 108.9, H18 109.1, H19 108.9
C11: P9 183.4, H20 109.0, H21 108.8, H22 108.9

Double bonds: C3=O4, C5=C6
Triple bond: C1#C2

SMILES: C#CC(=O)/C=C\[C@H](O)P(C)C
+++
2) Break through to the mainstream by targeting a niche
If you open a new physiotherapy clinic, how much money can you spend on advertising and marketing in comparison to an established chain of physiotherapy clinics? Probably not as much as they can. Instead of opening a clinic with the goal of reaching the large market, Godin suggests focusing on a niche. Your goal should be to create a clinic that is so remarkable that the clients you treat are stunned by your performance. At first, you may be impressing only 10 or 20 clients and thinking that you are missing out on the larger market. But if you are able to dominate this small market, again, the clients that you impress will be far more likely to share their experiences with others. With a lot of effort (and maybe a little luck), you will be able to spread your success from the original niche and spread your message to the masses.
3) Don’t follow the leader
Birds fly in a formation because as the leader breaks wind resistance, the others have an easier flight. Similarly, many individuals in business who are risk averse tend to wait until an industry leader develops a breakthrough product/service and hurry to copy it. However, if you try to play it safe, Godin advises that safety is risky. He explains that if you do not lead and simply follow market trends set by industry leaders, then you will be in serious trouble when the market changes. After all, you don’t have any experience in being a leader, and you will be reacting to the trends as opposed to being proactive. In terms of physiotherapy, you should have an idea of the practices that your business or clinic uses that follows industry leaders. Then, try to develop a list of strategies you can use to stand out from the pack. You will be prepared when the market change comes and you will be a leader and not a lost follower.
This was a snippet of the three top lessons found in the book Purple Cow. We, at PT Business Corner, highly recommend giving it a read and many thanks to Maggie for suggesting it!